Tag Archives: Strategy
Why the independent web matters

In recent years social networks and “easy to use” blogging platforms made it easy for non-technical people to publish on the web. Unlike some previous projects Facebook and Twitter made a huge public relations campaign to gain the reputation as being … Continue reading
List of free e-learning sites

We all should be learning constantly so we can adapt to our fast-changing world and new communications technologies. E-learning is often a great solution because you can practically attend from anywhere at anytime. Usually it’s less expensive than traditional classroom learning … Continue reading
Interesting ideas on fundraising and non-profits

In this this talk Dan Pallotta makes us think about non-profit management and how how NGO’s could have more capacity to solve our problems. Would non-profits benefit from more investment in marketing, advertisement and inovation?
The Web in 2013 – Dealing with diversity

I’m just 40 years old and I feel like a dinosaur every time I remember my first years using the world wide web. Back in 1996 we used the web with two competing browsers: Internet Explorer and Netscape Navigator. I … Continue reading
How e-learning can help digital activists

'''
## Reaction enthalpies from bond strengths, computed (isolated molecules, 298.15 K, bond dissociation enthalpies in kJ/mol, ±2 kJ/mol)

CC(=O)c1ncsn1 + hydrogen fluoride, F → fluoromethane, CF + O=Cc1ncsn1
Broken: C-C in CC(=O)c1ncsn1 369.8, F-H in hydrogen fluoride, F 570.3
Formed: C-F in fluoromethane, CF 461.5, C-H in O=Cc1ncsn1 388.3
ΔH = 940.1 - 849.8 = 90.3 kJ/mol


## Computed conformers (gas phase, atoms numbered as in the SMILES, hydrogens last, ±0.4 kJ/mol)

### C=C(C)/C=C\C=C/[Si](C)(C)C

conformer	shape	ΔE (kJ/mol)
1	C1-C2-C4-C5 -180°; C4-C5-C6-C7 -180°; C6-C7-Si8-C9 61°	0.0
2	C1-C2-C4-C5 -47°; C4-C5-C6-C7 175°; C6-C7-Si8-C9 -58°	1.4
3	C1-C2-C4-C5 45°; C4-C5-C6-C7 -173°; C6-C7-Si8-C9 19°	3.9
4	C1-C2-C4-C5 174°; C4-C5-C6-C7 -88°; C6-C7-Si8-C9 -168°	13.9

### C=C(C)/C=C\C=C\[Si](C)(C)C

conformer	shape	ΔE (kJ/mol)
1	C1-C2-C4-C5 -46°; C4-C5-C6-C7 174°; C6-C7-Si8-C9 -1°	0.0
2	C1-C2-C4-C5 46°; C4-C5-C6-C7 -176°; C6-C7-Si8-C9 -3°	0.1
3	C1-C2-C4-C5 -180°; C4-C5-C6-C7 180°; C6-C7-Si8-C9 60°	2.8
4	C1-C2-C4-C5 -169°; C4-C5-C6-C7 50°; C6-C7-Si8-C9 116°	15.7

### C=C(C)/C=C/C=C\c1ccccc1

conformer	shape	ΔE (kJ/mol)
1	C1-C2-C4-C5 179°; C4-C5-C6-C7 -177°; C6-C7-C8-C9 -141°	0.0
2	C1-C2-C4-C5 -30°; C4-C5-C6-C7 177°; C6-C7-C8-C9 142°	13.4
3	C1-C2-C4-C5 -30°; C4-C5-C6-C7 -176°; C6-C7-C8-C9 -142°	13.5
4	C1-C2-C4-C5 -178°; C4-C5-C6-C7 -37°; C6-C7-C8-C9 139°	17.4

### C=C(C)/C=C\C=C/c1ccccc1

conformer	shape	ΔE (kJ/mol)
1	C1-C2-C4-C5 -179°; C4-C5-C6-C7 170°; C6-C7-C8-C9 143°	0.0
2	C1-C2-C4-C5 -50°; C4-C5-C6-C7 178°; C6-C7-C8-C9 -138°	4.3
3	C1-C2-C4-C5 169°; C4-C5-C6-C7 -62°; C6-C7-C8-C9 -19°	14.0
4	C1-C2-C4-C5 -52°; C4-C5-C6-C7 -55°; C6-C7-C8-C9 -48°	16.2

### C=C(C)/C=C\C=C\c1ccccc1

conformer	shape	ΔE (kJ/mol)
1	C1-C2-C4-C5 -180°; C4-C5-C6-C7 -179°; C6-C7-C8-C9 -3°	0.0
2	C1-C2-C4-C5 -45°; C4-C5-C6-C7 175°; C6-C7-C8-C9 -9°	2.0
3	C1-C2-C4-C5 -171°; C4-C5-C6-C7 50°; C6-C7-C8-C9 -170°	19.0
4	C1-C2-C4-C5 52°; C4-C5-C6-C7 38°; C6-C7-C8-C9 14°	24.5

### C=C/C=C/C(=O)O

conformer	shape	ΔE (kJ/mol)
1	C1-C2-C3-C4 180°; C3-C4-C5-O6 0°; C4-C5-O7-H13 180°	0.0
2	C1-C2-C3-C4 -180°; C3-C4-C5-O6 -180°; C4-C5-O7-H13 180°	1.4
3	C1-C2-C3-C4 -30°; C3-C4-C5-O6 0°; C4-C5-O7-H13 180°	12.8
4	C1-C2-C3-C4 180°; C3-C4-C5-O6 161°; C4-C5-O7-H13 -8°	27.0

13
C=C/C=C/C(=O)O conformer 1, 0.0 kJ/mol
C 1.6038 -1.7174 -1.4959
C 1.3663 -0.6204 -0.7662
C 0.0629 -0.3175 -0.2122
C -0.1987 0.7729 0.5229
C -1.5538 1.0034 1.0500
O -2.5107 0.2884 0.8852
O -1.6175 2.1467 1.7668
H 2.5836 -1.9255 -1.8982
H 0.8157 -2.4291 -1.7015
H 2.1665 0.0826 -0.5681
H -0.7471 -1.0127 -0.4026
H 0.5603 1.5074 0.7518
H -2.5313 2.2212 2.0678

13
C=C/C=C/C(=O)O conformer 2, 1.4 kJ/mol
C 2.5810 0.7734 0.1295
C 1.6302 -0.1642 0.2203
C 0.2259 0.1180 -0.0014
C -0.7350 -0.8141 0.0903
C -2.1608 -0.5381 -0.1298
O -3.0315 -1.3689 -0.0420
O -2.4233 0.7499 -0.4447
H 2.3325 1.7968 -0.1172
H 3.6208 0.5391 0.3008
H 1.8969 -1.1844 0.4694
H -0.0477 1.1355 -0.2517
H -0.5094 -1.8415 0.3388
H -3.3795 0.7984 -0.5623

13
C=C/C=C/C(=O)O conformer 3, 12.8 kJ/mol
C 1.6325 1.8225 -0.2814
C 0.6146 1.3949 -1.0353
C -0.3656 0.3970 -0.6125
C -0.1204 -0.6033 0.2437
C -1.2004 -1.5353 0.6136
O -2.3361 -1.5040 0.2102
O -0.7659 -2.4693 1.4875
H 2.3265 2.5615 -0.6522
H 1.7796 1.4597 0.7266
H 0.4690 1.8242 -2.0187
H -1.3631 0.4577 -1.0321
H 0.8564 -0.7748 0.6722
H -1.5270 -3.0310 1.6785

13
C=C/C=C/C(=O)O conformer 4, 27.0 kJ/mol
C 0.9247 -1.1225 2.1455
C -0.0713 -0.5910 1.4273
C 0.1088 -0.0927 0.0764
C -0.8854 0.4347 -0.6541
'''
The text goes on here.

Training helps digital activists to be effective and understand the campaign’s issues, goals, strategy and tools. However, classroom training is expensive and many campaigns/non-profits can’t afford it. For many activists traveling to a different region or country isn’t an option … Continue reading
How an effective online strategy can help a campaign

In 2012 the Internet is a powerful medium because the percentage of regular users is very high and, unlike radio and TV, it is interactive. The interactive nature of the Internet makes it the best medium to recruit and involve … Continue reading
Digital humanitarianism

The disastrous earthquake in Haiti taught humanitarian groups an unexpected lesson: the power of mobile devices to coordinate, inform, and guide relief efforts. At TEDxRC2, Paul Conneally shows extraordinary examples of social media and other new technologies becoming central to … Continue reading
Online strategy 101 for non-profits

An online strategy or web strategy is a live document and a tool to help individuals and teams decide on how to run the organization’s online activity. With a clear online strategy the team can focus on what’s important for … Continue reading
Online analytics for non-profits: where are you now?

Web analytics is the measurement, collection, analysis and reporting of for purposes of understanding and optimizing web usage. Online analytics extends web analytics and analyses e-mail and social networks. An organization with advanced online analytics decides based on information on … Continue reading
Roles in digital activism

Online activism campaigns are often deployed by a team. Small or large, it’s members will have to solve many different communication and technology-related problems. This team has often people with many different skills that will assume different roles. Each team … Continue reading